Copy the lines further on exactly.

+++
Crystal structures (calculated, ±5 kJ/mol per atom)

NiAlW2O8
Space group P-1 (No. 2), 24 atoms in the conventional cell
Cell: a = 4.889 Å, b = 5.507 Å, c = 9.051 Å, α = 88.54 °, β = 88.43 °, γ = 89.25 °
Al ×2 at 0.2719 0.3532 0.7410; neighbours 6 O at 1.80–2.00 Å
Ni ×2 at 0.7577 0.6448 0.7415; neighbours 6 O at 1.96–2.13 Å
W ×2 at 0.2238 0.8594 0.4935; neighbours 6 O at 1.86–2.09 Å, 1 W at 2.67 Å
W ×2 at 0.2458 0.8200 0.9973; neighbours 6 O at 1.80–2.10 Å
O ×2 at 0.4004 0.6090 0.8705; neighbours 1 W at 1.80 Å, 1 Al at 1.98 Å, 1 Ni at 2.08 Å
O ×2 at 0.1193 0.6222 0.6332; neighbours 1 W at 1.86 Å, 1 Al at 1.91 Å, 1 Ni at 2.00 Å
O ×2 at 0.4141 0.1147 0.3917; neighbours 2 W at 1.90–2.09 Å, 1 Ni at 1.96 Å
O ×2 at 0.0634 0.1092 0.1128; neighbours 2 W at 1.86–2.10 Å, 1 Ni at 2.13 Å
O ×2 at 0.9328 0.3733 0.8694; neighbours 1 W at 1.80 Å, 1 Al at 2.00 Å, 1 Ni at 2.06 Å
O ×2 at 0.5937 0.3681 0.6397; neighbours 1 Al at 1.80 Å, 1 W at 1.95 Å, 1 Ni at 1.99 Å
O ×2 at 0.4280 0.1218 0.8901; neighbours 2 W at 1.95–2.10 Å, 1 Al at 1.99 Å
O ×2 at 0.0954 0.1327 0.6326; neighbours 1 Al at 1.82 Å, 2 W at 1.96–2.07 Å
Volume 121.8 Å³ per formula unit, formation energy -2644 kJ/mol

NiAlW2O8
Space group P-1 (No. 2), 12 atoms in the conventional cell
Cell: a = 4.874 Å, b = 5.434 Å, c = 5.535 Å, α = 108.29 °, β = 93.65 °, γ = 111.42 °
Al ×1 at 0.0000 0.0000 0.5000; neighbours 6 O at 1.85–2.04 Å
Ni ×1 at 0.5000 0.0000 0.0000; neighbours 4 O at 1.83–2.33 Å
W ×2 at 0.7428 0.5003 0.8053; neighbours 6 O at 1.78–2.15 Å
O ×2 at 0.2177 0.7773 0.4459; neighbours 1 W at 1.78 Å, 1 Al at 1.85 Å
O ×2 at 0.2429 0.2412 0.3362; neighbours 1 W at 1.79 Å, 1 Al at 1.92 Å
O ×2 at 0.1496 0.6950 0.9524; neighbours 1 Ni at 1.83 Å, 2 W at 1.85–2.10 Å
O ×2 at 0.3240 0.2672 0.8264; neighbours 2 W at 2.00–2.15 Å, 1 Al at 2.04 Å, 1 Ni at 2.33 Å
Volume 126.9 Å³ per formula unit, formation energy -2510 kJ/mol

Ni6PdAl
Space group P4/mmm (No. 123), 8 atoms in the conventional cell
Cell: a = 3.579 Å, c = 7.131 Å
Al ×1 at 0.0000 0.0000 0.0000; neighbours 12 Ni at 2.49–2.53 Å
Ni ×1 at 0.5000 0.5000 0.0000; neighbours 8 Ni at 2.49 Å, 4 Al at 2.53 Å
Ni ×1 at 0.5000 0.5000 0.5000; neighbours 4 Pd at 2.53 Å, 8 Ni at 2.56 Å
Ni ×4 at 0.5000 0.0000 0.2435; neighbours 8 Ni at 2.49–2.56 Å, 2 Al at 2.49 Å, 2 Pd at 2.56 Å
Pd ×1 at 0.0000 0.0000 0.5000; neighbours 12 Ni at 2.53–2.56 Å
Volume 91.3 Å³ per formula unit, formation energy -153 kJ/mol

Ni9PdAl2
Space group P4/mmm (No. 123), 12 atoms in the conventional cell
Cell: a = 3.568 Å, c = 10.660 Å
Al ×2 at 0.5000 0.5000 0.3366; neighbours 12 Ni at 2.49–2.52 Å
Ni ×1 at 0.0000 0.0000 0.0000; neighbours 4 Pd at 2.52 Å, 8 Ni at 2.56 Å
Ni ×2 at 0.0000 0.0000 0.3355; neighbours 8 Ni at 2.49 Å, 4 Al at 2.52 Å
Ni ×4 at 0.0000 0.5000 0.1721; neighbours 8 Ni at 2.49–2.56 Å, 2 Al at 2.50 Å, 2 Pd at 2.56 Å
Ni ×2 at 0.0000 0.5000 0.5000; neighbours 4 Al at 2.49 Å, 8 Ni at 2.50–2.52 Å
Pd ×1 at 0.5000 0.5000 0.0000; neighbours 12 Ni at 2.52–2.56 Å
Volume 135.7 Å³ per formula unit, formation energy -318 kJ/mol
+++

Crystal structures (calculated, ±5 kJ/mol per atom)

NiAlW2O8
Space group P-1 (No. 2), 24 atoms in the conventional cell
Cell: a = 4.889 Å, b = 5.507 Å, c = 9.051 Å, α = 88.54 °, β = 88.43 °, γ = 89.25 °
Al ×2 at 0.2719 0.3532 0.7410; neighbours 6 O at 1.80–2.00 Å
Ni ×2 at 0.7577 0.6448 0.7415; neighbours 6 O at 1.96–2.13 Å
W ×2 at 0.2238 0.8594 0.4935; neighbours 6 O at 1.86–2.09 Å, 1 W at 2.67 Å
W ×2 at 0.2458 0.8200 0.9973; neighbours 6 O at 1.80–2.10 Å
O ×2 at 0.4004 0.6090 0.8705; neighbours 1 W at 1.80 Å, 1 Al at 1.98 Å, 1 Ni at 2.08 Å
O ×2 at 0.1193 0.6222 0.6332; neighbours 1 W at 1.86 Å, 1 Al at 1.91 Å, 1 Ni at 2.00 Å
O ×2 at 0.4141 0.1147 0.3917; neighbours 2 W at 1.90–2.09 Å, 1 Ni at 1.96 Å
O ×2 at 0.0634 0.1092 0.1128; neighbours 2 W at 1.86–2.10 Å, 1 Ni at 2.13 Å
O ×2 at 0.9328 0.3733 0.8694; neighbours 1 W at 1.80 Å, 1 Al at 2.00 Å, 1 Ni at 2.06 Å
O ×2 at 0.5937 0.3681 0.6397; neighbours 1 Al at 1.80 Å, 1 W at 1.95 Å, 1 Ni at 1.99 Å
O ×2 at 0.4280 0.1218 0.8901; neighbours 2 W at 1.95–2.10 Å, 1 Al at 1.99 Å
O ×2 at 0.0954 0.1327 0.6326; neighbours 1 Al at 1.82 Å, 2 W at 1.96–2.07 Å
Volume 121.8 Å³ per formula unit, formation energy -2644 kJ/mol

NiAlW2O8
Space group P-1 (No. 2), 12 atoms in the conventional cell
Cell: a = 4.874 Å, b = 5.434 Å, c = 5.535 Å, α = 108.29 °, β = 93.65 °, γ = 111.42 °
Al ×1 at 0.0000 0.0000 0.5000; neighbours 6 O at 1.85–2.04 Å
Ni ×1 at 0.5000 0.0000 0.0000; neighbours 4 O at 1.83–2.33 Å
W ×2 at 0.7428 0.5003 0.8053; neighbours 6 O at 1.78–2.15 Å
O ×2 at 0.2177 0.7773 0.4459; neighbours 1 W at 1.78 Å, 1 Al at 1.85 Å
O ×2 at 0.2429 0.2412 0.3362; neighbours 1 W at 1.79 Å, 1 Al at 1.92 Å
O ×2 at 0.1496 0.6950 0.9524; neighbours 1 Ni at 1.83 Å, 2 W at 1.85–2.10 Å
O ×2 at 0.3240 0.2672 0.8264; neighbours 2 W at 2.00–2.15 Å, 1 Al at 2.04 Å, 1 Ni at 2.33 Å
Volume 126.9 Å³ per formula unit, formation energy -2510 kJ/mol

Ni6PdAl
Space group P4/mmm (No. 123), 8 atoms in the conventional cell
Cell: a = 3.579 Å, c = 7.131 Å
Al ×1 at 0.0000 0.0000 0.0000; neighbours 12 Ni at 2.49–2.53 Å
Ni ×1 at 0.5000 0.5000 0.0000; neighbours 8 Ni at 2.49 Å, 4 Al at 2.53 Å
Ni ×1 at 0.5000 0.5000 0.5000; neighbours 4 Pd at 2.53 Å, 8 Ni at 2.56 Å
Ni ×4 at 0.5000 0.0000 0.2435; neighbours 8 Ni at 2.49–2.56 Å, 2 Al at 2.49 Å, 2 Pd at 2.56 Å
Pd ×1 at 0.0000 0.0000 0.5000; neighbours 12 Ni at 2.53–2.56 Å
Volume 91.3 Å³ per formula unit, formation energy -153 kJ/mol

Ni9PdAl2
Space group P4/mmm (No. 123), 12 atoms in the conventional cell
Cell: a = 3.568 Å, c = 10.660 Å
Al ×2 at 0.5000 0.5000 0.3366; neighbours 12 Ni at 2.49–2.52 Å
Ni ×1 at 0.0000 0.0000 0.0000; neighbours 4 Pd at 2.52 Å, 8 Ni at 2.56 Å
Ni ×2 at 0.0000 0.0000 0.3355; neighbours 8 Ni at 2.49 Å, 4 Al at 2.52 Å
Ni ×4 at 0.0000 0.5000 0.1721; neighbours 8 Ni at 2.49–2.56 Å, 2 Al at 2.50 Å, 2 Pd at 2.56 Å
Ni ×2 at 0.0000 0.5000 0.5000; neighbours 4 Al at 2.49 Å, 8 Ni at 2.50–2.52 Å
Pd ×1 at 0.5000 0.5000 0.0000; neighbours 12 Ni at 2.52–2.56 Å
Volume 135.7 Å³ per formula unit, formation energy -318 kJ/mol